Exercise.
One line below contains "1.79–2.06 Å,". Quote it in full.

Given.
~~~
# Crystal structures (computed, ±0.05 eV/atom)

### Dy2Fe17N3
Space group R-3m (No. 166), 66 atoms in the conventional cell
Cell: a = 8.618 Å, c = 12.607 Å
Dy ×6; neighbours 3 N at 2.49 Å, 16 Fe at 3.09–3.32 Å
Fe ×9; neighbours 10 Fe at 2.46–2.64 Å, 2 Dy at 3.32 Å
Fe ×18; neighbours 1 N at 1.88 Å, 10 Fe at 2.43–2.71 Å, 2 Dy at 3.12 Å
Fe ×18; neighbours 1 N at 1.93 Å, 9 Fe at 2.47–2.69 Å, 2 Dy at 3.13–3.16 Å
Fe ×6; neighbours 13 Fe at 2.41–2.71 Å, 1 Dy at 3.09 Å
N ×9; neighbours 4 Fe at 1.88–1.93 Å, 2 Dy at 2.49 Å
Volume 270.3 Å³ per formula unit, formation energy -0.213 eV/atom

### Ba6Nd2Al4O15
Space group Cc (No. 9), 108 atoms in the conventional cell
Cell: a = 11.626 Å, b = 19.908 Å, c = 6.969 Å, β = 90.64 °
Ba ×4; neighbours 6 O at 2.55–2.85 Å
Ba ×4; neighbours 10 O at 2.74–3.18 Å
Ba ×4; neighbours 10 O at 2.71–3.36 Å
Ba ×4; neighbours 10 O at 2.77–3.22 Å
Ba ×4; neighbours 8 O at 2.53–2.84 Å
Ba ×4; neighbours 12 O at 2.66–3.23 Å
Nd ×4; neighbours 8 O at 2.38–2.65 Å
Nd ×4; neighbours 8 O at 2.34–2.66 Å
Al ×4; neighbours 6 O at 1.83–2.09 Å
Al ×4; neighbours 4 O at 1.73–1.79 Å
Al ×4; neighbours 4 O at 1.75–1.81 Å
Al ×4; neighbours 4 O at 1.73–1.81 Å
O ×4; neighbours 1 Al at 1.75 Å, 5 Ba at 2.63–3.15 Å
O ×4; neighbours 1 Al at 1.74 Å, 5 Ba at 2.55–3.22 Å
O ×4; neighbours 1 Al at 1.75 Å, 5 Ba at 2.58–3.36 Å
O ×4; neighbours 2 Al at 1.79–2.06 Å, 2 Nd at 2.47–2.65 Å, 2 Ba at 2.74–3.08 Å
O ×4; neighbours 2 Al at 1.81–2.07 Å, 1 Nd at 2.43 Å, 3 Ba at 2.67–3.03 Å
O ×4; neighbours 2 Al at 1.81–2.09 Å, 1 Nd at 2.48 Å, 3 Ba at 2.66–2.95 Å
O ×4; neighbours 1 Al at 1.89 Å, 1 Nd at 2.51 Å, 4 Ba at 2.66–2.77 Å
O ×4; neighbours 1 Al at 1.83 Å, 4 Ba at 2.53–2.81 Å, 1 Nd at 2.56 Å
O ×4; neighbours 1 Al at 1.91 Å, 2 Nd at 2.38–2.56 Å, 3 Ba at 2.78–2.83 Å
O ×4; neighbours 1 Al at 1.76 Å, 2 Nd at 2.34–2.66 Å, 3 Ba at 2.84–3.10 Å
O ×4; neighbours 1 Al at 1.73 Å, 1 Nd at 2.49 Å, 4 Ba at 2.54–3.13 Å
O ×4; neighbours 1 Al at 1.77 Å, 1 Nd at 2.38 Å, 4 Ba at 2.84–3.06 Å
O ×4; neighbours 1 Al at 1.77 Å, 2 Nd at 2.35–2.66 Å, 3 Ba at 2.89–3.07 Å
O ×4; neighbours 1 Al at 1.76 Å, 1 Nd at 2.38 Å, 4 Ba at 2.79–3.08 Å
O ×4; neighbours 1 Al at 1.73 Å, 4 Ba at 2.54–3.23 Å, 1 Nd at 2.58 Å
Volume 403.2 Å³ per formula unit, formation energy -3.380 eV/atom

### Sr3Mn2BiTi2O12
Space group P1 (No. 1), 20 atoms in the conventional cell
Cell: a = 5.427 Å, b = 5.495 Å, c = 9.487 Å, α = 88.67 °, β = 73.47 °, γ = 60.68 °
Sr ×1; neighbours 12 O at 2.55–3.06 Å
Sr ×1; neighbours 12 O at 2.55–2.96 Å
Sr ×1; neighbours 12 O at 2.51–2.97 Å
Ti ×1; neighbours 6 O at 1.81–2.11 Å
Ti ×1; neighbours 6 O at 1.85–2.09 Å
Mn ×1; neighbours 6 O at 1.84–2.01 Å
Mn ×1; neighbours 6 O at 1.91–2.22 Å
Bi ×1; neighbours 6 O at 2.22–2.65 Å
O ×1; neighbours 1 Ti at 1.90 Å, 1 Mn at 1.91 Å, 3 Sr at 2.55–2.82 Å
O ×1; neighbours 2 Mn at 1.91–1.96 Å, 1 Bi at 2.36 Å, 2 Sr at 2.52–3.04 Å
O ×1; neighbours 2 Ti at 1.88–2.01 Å, 4 Sr at 2.65–2.85 Å
O ×1; neighbours 1 Mn at 1.86 Å, 1 Ti at 2.05 Å, 1 Bi at 2.65 Å, 3 Sr at 2.72–2.96 Å
O ×1; neighbours 2 Mn at 1.84–2.22 Å, 1 Bi at 2.39 Å, 2 Sr at 2.66–2.75 Å
O ×1; neighbours 1 Mn at 2.01 Å, 1 Ti at 2.09 Å, 1 Bi at 2.22 Å, 3 Sr at 2.54–2.92 Å
O ×1; neighbours 1 Ti at 1.81 Å, 1 Mn at 2.10 Å, 3 Sr at 2.60–2.84 Å
O ×1; neighbours 2 Ti at 1.85–2.11 Å, 4 Sr at 2.57–2.86 Å
O ×1; neighbours 2 Mn at 1.95–1.98 Å, 1 Bi at 2.26 Å, 2 Sr at 2.55–2.97 Å
O ×1; neighbours 1 Mn at 1.84 Å, 1 Ti at 2.01 Å, 3 Sr at 2.56–2.85 Å
~~~

Solution.
O ×4; neighbours 2 Al at 1.79–2.06 Å, 2 Nd at 2.47–2.65 Å, 2 Ba at 2.74–3.08 Å